PML celebrates 20 years of marine science excellence as an independent charity
31 March 2022
Friday 1 April 2022 marks the 20th anniversary of Plymouth Marine Laboratory (PML) becoming an independent organisation with charitable status.
PML’s story actually started more than five decades ago, with the creation of the Institute for Marine Environmental Research (IMER) – officially formed by the Natural Environment Research Council (NERC) in September 1970. Over the seven years that followed, NERC built up a team of scientists that eventually came together in the laboratory on Plymouth Hoe in 1977. These scientists came from as far afield as the Oceanographic Laboratory in Edinburgh and the Animal Health laboratories in the Home Counties, as well as new positions recruited nationally and internationally.
From temporary offices and laboratories scattered around, Plymouth staff moved to the new building on Plymouth’s historic waterfront, in which PML still resides. This building was opened in September 1977 by then Secretary of State for Foreign and Commonwealth Affairs, and local MP, Dr David Owen (now Lord Owen).
This was regarded as marking the real start of multidisciplinary marine science in the UK, funded by NERC and many government departments of the time (Environment, Fisheries and Defence).
To celebrate PML’s history – and its ongoing role as one of the world’s leading marine research organisations – staff and alumni gathered at the Laboratory on Friday 25 March 2022 for an anniversary event, including speeches from Nick Owens (one of PML’s founding members); Icarus Allen (PML Chief Executive), Janice Timberlake (Chair of PML) and Charles Quartley (Chair of PML Applications).
“The way this organisation has evolved is really quite phenomenal,” said Icarus Allen. “Not least the leadership we’ve developed in many areas – in setting up coastal observatories, in the field of social economics, and in the way our remote sensing and modelling capabilities have grown over the years. We’ve grown our research in air-sea-gas exchange and maintained our reputation at the forefront of research into marine biodiversity and ecology. PML has done brilliantly and is recognised as a leading voice on the key challenges facing the marine environment. At the same time the building itself has undergone huge transformation – with outstanding facilities added over the years – and the way we work has also evolved. At the heart of it are the people at PML – the scientists and operational teams – whose passion and commitment means we continue to deliver high quality, high impact research that brings meaningful benefits for society and the environment.”
=====
# Relaxed crystal structures (computed, ±3 kJ/mol per atom)

### EuO3
Space group P2_1 (No. 4), 8 atoms in the conventional cell
Cell: a = 4.154 Å, b = 4.268 Å, c = 5.759 Å, β = 91.30 °
Eu ×2 at 0.2616 0.8273 0.6736; neighbours 9 O at 2.31–3.30 Å
O ×2 at 0.0961 0.5698 0.0313; neighbours 1 O at 1.33 Å, 3 Eu at 2.45–3.30 Å
O ×2 at 0.6253 0.2087 0.9157; neighbours 1 O at 1.33 Å, 2 Eu at 2.45–2.60 Å
O ×2 at 0.2428 0.3219 0.5018; neighbours 4 Eu at 2.31–2.37 Å
Volume 51.0 Å³ per formula unit, formation energy -774 kJ/mol

### EuO3
Space group C2/m (No. 12), 16 atoms in the conventional cell
Cell: a = 12.245 Å, b = 4.111 Å, c = 4.119 Å, β = 90.42 °
Eu ×4 at 0.3379 0.0000 0.2558; neighbours 10 O at 2.25–2.75 Å
O ×8 at 0.4601 0.8358 0.7226; neighbours 1 O at 1.35 Å, 3 Eu at 2.52–2.75 Å
O ×4 at 0.2371 0.0000 0.7515; neighbours 4 Eu at 2.25–2.41 Å
Volume 51.8 Å³ per formula unit, formation energy -779 kJ/mol

* * *

Eu2O3
Space group Ia-3 (No. 206), 80 atoms in the conventional cell
Cell: a = 10.805 Å
Eu ×8 at 0.5000 0.0000 0.5000; neighbours 6 O at 2.33 Å
Eu ×24 at 0.7500 0.2803 0.5000; neighbours 6 O at 2.29–2.38 Å
O ×48 at 0.0998 0.3601 0.1297; neighbours 4 Eu at 2.29–2.38 Å
Volume 78.8 Å³ per formula unit, formation energy -1667 kJ/mol

EuO2
Space group I4/mmm (No. 139), 6 atoms in the conventional cell
Cell: a = 4.135 Å, c = 4.727 Å
Eu ×2 at 0.5000 0.5000 0.5000; neighbours 8 O at 2.38 Å
O ×4 at 0.5000 0.0000 0.7500; neighbours 4 Eu at 2.38 Å
Volume 40.4 Å³ per formula unit, formation energy -768 kJ/mol

EuO3
Space group P-1 (No. 2), 8 atoms in the conventional cell
Cell: a = 3.455 Å, b = 6.502 Å, c = 6.545 Å, α = 60.87 °, β = 76.29 °, γ = 77.25 °
Eu ×2 at 0.2900 0.3310 0.3273; neighbours 9 O at 2.32–2.50 Å
O ×2 at 0.0831 0.6143 0.9589; neighbours 1 O at 1.51 Å, 3 Eu at 2.36–2.47 Å
O ×2 at 0.3620 0.4362 0.6137; neighbours 1 O at 1.51 Å, 3 Eu at 2.34–2.48 Å
O ×2 at 0.1660 0.9407 0.4406; neighbours 1 O at 1.51 Å, 3 Eu at 2.32–2.50 Å
Volume 61.9 Å³ per formula unit, formation energy -767 kJ/mol

EuO
Space group Fm-3m (No. 225), 8 atoms in the conventional cell
Cell: a = 5.090 Å
Eu ×4 at 0.5000 0.0000 0.0000; neighbours 6 O at 2.54 Å
O ×4 at 0.0000 0.0000 0.0000; neighbours 6 Eu at 2.54 Å
Volume 33.0 Å³ per formula unit, formation energy -596 kJ/mol

* * *

# Relaxed crystal structures (computed, ±1.2 kcal/mol per atom)

### ErCoSi3
Space group Cmmm (No. 65), 20 atoms in the conventional cell
Cell: a = 3.874 Å, b = 20.992 Å, c = 3.913 Å
Er ×4 at 0.5000 0.8322 0.5000; neighbours 10 Si at 2.93–3.13 Å, 4 Co at 3.01 Å, 6 Er at 3.87–3.96 Å
Co ×4 at 0.5000 0.6101 0.0000; neighbours 5 Si at 2.22–2.26 Å, 4 Er at 3.01 Å
Si ×4 at 0.5000 0.5560 0.5000; neighbours 2 Co at 2.26 Å, 1 Si at 2.35 Å, 2 Er at 3.04 Å
Si ×4 at 0.5000 0.7161 0.0000; neighbours 1 Co at 2.22 Å, 2 Si at 2.40 Å, 6 Er at 2.93–3.13 Å
Si ×4 at 0.5000 0.9441 0.0000; neighbours 2 Co at 2.25 Å, 1 Si at 2.35 Å, 2 Er at 3.06 Å
Volume 79.6 Å³ per formula unit, formation energy −74 kcal/mol

### NaAgMn3P3O12
Space group P-1 (No. 2), 40 atoms in the conventional cell
Cell: a = 6.620 Å, b = 8.651 Å, c = 8.654 Å, α = 91.89 °, β = 107.46 °, γ = 107.21 °
Na ×1 at 0.0000 0.5000 0.5000; neighbours 8 O at 2.34–3.00 Å
Na ×1 at 0.5000 0.5000 0.5000; neighbours 8 O at 2.27–2.96 Å
Mn ×2 at 0.7421 0.7292 0.2631; neighbours 6 O at 2.15–2.34 Å
Mn ×2 at 0.6389 0.0622 0.3845; neighbours 6 O at 1.88–2.24 Å
Mn ×2 at 0.8603 0.6205 0.9351; neighbours 6 O at 2.06–2.29 Å
=====
(end of the data)
Janice Timberlake, Chair of PML, said:
“This is a fantastic place and it has been quite the journey so far. Looking ahead, PML has a huge amount of opportunity and capability to build upon, through our focus on research excellence and our digital strategy. Utilising our data in new and exciting ways; making the most of artificial intelligence and advanced tools and techniques to really leverage what we already have; and also thinking about emerging technologies and how these can take us even further across the whole organisation. There’s a huge amount to celebrate and an exciting next chapter ahead.”
Messages of congratulations were received from PML’s friends and colleagues across the globe:
“I want to congratulate PML and all of its staff on its 20th anniversary. In particular, at the UNFCCC climate conference (COP26) I was delighted that nature – including the global ocean – was brought in from the margins of climate politics to its very heart and I want to thank PML for having been instrumental in that.”
Rt Hon Lord Goldsmith Minister for Pacific and the Environment at the Foreign, Commonwealth &Development Office (FCDO) and the Department for Environment, Food and Rural Affairs (Defra)
“On behalf of the Intergovernmental Oceanographic Commission of UNESCO – which is the home of ocean science in the United Nations system – let me greet Plymouth Marine Laboratory as a home of excellence in science. This is the time when we can jointly deliver the science we need for the ocean we want. Happy Birthday Plymouth Marine Laboratory on behalf of IOC-UNESCO and United Nations.”
Dr Vladimir Ryabinin, Executive Secretary of the Intergovernmental Oceanographic Commission of UNESCO and Assistant Director General of UNESCO
“On this 20th Anniversary of Plymouth Marine Laboratory I add my voice of congratulations and thanks for your inputs to the UN Decade of Ocean Science.”
Peter Thomson, the UN Secretary-General’s Special Envoy for the Ocean
“During my tenure as Chief Executive of NERC, I have seen how PML has weathered some austere years through relying upon on the quality of your science, as well as exercising careful judgements about your future. In more recent years, it has been good to see how NERC capital has allowed you to modernise your building, and how you have worked together with the other marine institutions around you to give Plymouth’s marine science and innovation greater visibility in the UK as a whole. I look forward to your continued and unique contribution to UK marine science over the next twenty years.”
Professor Sir Duncan Wingham, Executive Chair for the Natural Environment Research Council (NERC)
“Plymouth Marine Laboratory is a key player in marine research and has contributed largely to our knowledge on current environmental challenges to the ocean. At the same time it has been a leader and played a crucial role in bringing ocean issues to the fore of the international policy debate concerning climate change and other arenas, including important involvements in IPCC WGII led assessment reports since 2005. Congratulations on this anniversary and many many happy and influential returns, with a continued emphasis on expanding the foundation for evidence-based policies!”
Prof. Dr. Hans Otto Pörtner, Co-chair Intergovernmental Panel on Climate Change (IPCC) Working Group II &Alfred Wegener Institute
“PML are a highly valued independent voice on marine science, delivering world-leading expertise on critical areas of ocean biology, global change, and much more. Thank you for all you do for UK science and for the health of the global ocean. Congratulations to all at PML for reaching the institutional milestone of your 20th birthday.”
Professor Gideon Henderson, Chief Scientific Adviser, Department for Environment, Food &Rural Affairs (DEFRA)
“Happy Birthday PML. I have been honoured to work for PML for 14 out of your 20 year history and half of those as Deputy Chief Executive. It has been a great honour and I think that you deserve fantastic congratulations for this birthday. I wish you all the best for the next 20 years.”
Professor Manuel Barange, Director of the Fisheries and Aquaculture Policy and Resources Division at the Food and Agriculture Organization of the United Nations
“Congratulations on your 20th Anniversary. For such a young organization your world class research has contributed significantly to a better understanding of the role the oceans play in climate change, pollution (e.g., plastics), biodiversity and the UN Sustainable Development Goals. Your inputs to IPCC and other assessment processes has significantly strengthened the science policy interface leading to better evidence-based decision-making.”
Sir Robert Watson, former Chair IPBES (Intergovernmental Panel on Biodiversity Ecosystem Services) &lead author UN report ‘Making Peace with Nature’
“20 years ago PML became an independent research organisation. Over that twenty years we’ve realised just how important the ocean and marine systems are for human wellbeing whether that be regulating climate change, or the way in which marine ecosystems provide us with valuable services. We at the National Oceanography Centre look forward to working with you in future, as we enter the decade of Ocean Science for Sustainable Development.”
Ed Hill, CEO, National Oceanography Centre (NOC)
“I’d like to wish everyone at PML congratulations on your 20th anniversary. You are important partners for us in marine science. And of course, we’re proud in the South West of our excellence in environmental science. we’re a real regional hub of excellence. Wishing you all the best and 20 more years of success.”
Penny Endersby, Chief Executive, Met Office
“On behalf of POGO and all our members I’m delighted to congratulate PML on reaching this 20 year milestone. PML is among the oldest members of POGO and has also been hosting the POGO secretariat since 2009. We’re very grateful for this and for the wonderful collaboration we have with PML. We look forward to many more years of collaboration.”
Dr Sophie Seeyave , CEO of the Partnership for Observation of the Global Oceans (POGO)
“Happy 20th Anniversary to all of our friends at the Plymouth Marine Laboratory from the NOAA Ocean Acidification Program which just celebrated its 10th anniversary. The Global OA Observing Network would not be the same without your leadership, initiative and commitment. The leadership provided by PML on pushing hard to incorporate the ocean into the UN Framework Convention on Climate Change changed the discourse in that important decision making body. I do not think that would have happened without PML. Thank you and keep up the great work”
Libby Jewett Ph.D., Director of the National Oceanic and Atmospheric Administration (USA) Ocean Acidification Program
“PEMSEA and PML have mutually benefitted from the exchange of expertise and experience through collaborative training, capacity development and strengthening of scientific research techniques to improve and manage coastal and marine ecosystems. We look forward to continuing our partnership with PML to help countries advance their commitments to international agreements and promote impactful and strategic solutions towards a sustainable and resilient blue economy. Happy 20th birthday and more power to PML.”
Aimee T. Gonzales, Executive Director, Partnerships in Environmental Management for the Seas of East Asia (PEMSEA)
“I am delighted to say that the University of Exeter’s strategic relationship with PML continues to grow from strength to strength and I look forward to what we will achieve together over the next 10+ years, which are fundamentally important years for our environment and climate. Over the past decade, since our signing of a MoU in 2013 (renewed in 2019), we’ve jointly supported and collaborated on numerous research projects, joint appointments and honorary positions. Our partnership has supported work across a broad number of domains and sectors including environment and human health, ecosystem services, marine energy, blue carbon and climate science (among many others). . I and my colleagues look forward to further building our relationship in the coming years.”
Professor Lisa Roberts, Vice-Chancellor and Chief Executive, University of Exeter
“I congratulate PML on 20 years of world leading marine science as an independent charity. Thanks to all who have worked at PML since 2002, the awareness of how much we all depend upon the health of the sea has increased enormously. Because of the growing understanding that comes from leading-edge marine science, there is now a genuine global effort to look after the sea rather than just live off it. I pay tribute to the part that PML is playing in this greater understanding and wish them well as the challenges are only set to increase in the future.”
Admiral Sir James Michael Burnell-Nugent (former Chair of PML)
“I can’t really believe it’s been two decades. I remember your formation. and since then working with you on diverse issues such as cost impact, the tremendous work on ocean acidification, working with you on science advisory matters and more recently Marine Research Plymouth. Many congratulation for all your achievements and for many more years to come. Happy Anniversary.”
Dan Lafolley, Ocean science expert
“Congratulations PML of reaching that important milestone. I am thankful that you are here – you strengthen the marine research science here in Plymouth which has become a real powerhouse in the UK and globally with the three strong organisations (PML, MBA and University of Plymouth) that form Marine Research Plymouth.”
Professor Willie Wilson, Director of the Marine Biological Association (MBA)
“Congratulations on 20 years as an independent research charity. The PML brand is synonymous with excellence in marine research and it never staggers me to hear how many connections exist around the world. Over recent years, the partnership working with the city in areas such as the recently launched Smart Sound initiative as well as programmes such as the MBTC have only served to strengthen our relationship and wider partnerships in the city and well beyond.”
Anthony Payne, Strategic Director for Place, Plymouth City Council
“2022 is a special year for both our organisations as we celebrate our 50th anniversary here at AIMS. I’d like the congratulate everyone at PML and I hope we can collaborate in the future.”
Paul Hardisty, CEO, Australian Institute of Marine Science